'''
Enthalpies of isomers (computed, gas phase, 298.15 K):

C7H7F3O (±0.2 kcal/mol)

isomer,enthalpy above the lowest of these (kcal/mol)
O/C=C/C=C/C=C/C(F)(F)F,0.0
O/C=C/C=C\C=C\C(F)(F)F,1.3
O/C=C/C=C/C=C\C(F)(F)F,2.6
O/C=C/C=C\C=C/C(F)(F)F,4.5

C5H3F2N5 (±0.5 kcal/mol)

isomer,enthalpy above the lowest of these (kcal/mol)
FC(F)c1ncc2nn[nH]c2n1,0.0
C=CC(F)(F)c1nnnn1C#N,49.0

C13H12BrFS2 (±0.3 kcal/mol)

isomer,enthalpy above the lowest of these (kcal/mol)
C#CCc1ccc2c(c1)[C@](F)(Br)SC[C@@H]2SC,0.0
C#CCc1ccc2c(c1)[C@](F)(Br)SC[C@H]2SC,0.7

C10H13F2NO2 (±0.2 kcal/mol)

isomer,enthalpy above the lowest of these (kcal/mol)
Nc1ccc([C@H](O)[C@@H](O)CC(F)F)cc1,0.0
Nc1ccc([C@H](O)[C@H](O)CC(F)F)cc1,1.1
'''

Starting at the line with "C7H7F3O (±0.2", write out the rest of the lines further up.

C7H7F3O (±0.2 kcal/mol)

isomer,enthalpy above the lowest of these (kcal/mol)
O/C=C/C=C/C=C/C(F)(F)F,0.0
O/C=C/C=C\C=C\C(F)(F)F,1.3
O/C=C/C=C/C=C\C(F)(F)F,2.6
O/C=C/C=C\C=C/C(F)(F)F,4.5

C5H3F2N5 (±0.5 kcal/mol)

isomer,enthalpy above the lowest of these (kcal/mol)
FC(F)c1ncc2nn[nH]c2n1,0.0
C=CC(F)(F)c1nnnn1C#N,49.0

C13H12BrFS2 (±0.3 kcal/mol)

isomer,enthalpy above the lowest of these (kcal/mol)
C#CCc1ccc2c(c1)[C@](F)(Br)SC[C@@H]2SC,0.0
C#CCc1ccc2c(c1)[C@](F)(Br)SC[C@H]2SC,0.7

C10H13F2NO2 (±0.2 kcal/mol)

isomer,enthalpy above the lowest of these (kcal/mol)
Nc1ccc([C@H](O)[C@@H](O)CC(F)F)cc1,0.0
Nc1ccc([C@H](O)[C@H](O)CC(F)F)cc1,1.1


  • In our final episode of season 2 we speak to Laura and Merlin, two grassroots volunteers helping fight climate misinformation every morning in the UK.

    The Stop Funding Heat podcast is produced by Stop Funding Heat. Read our latest report "Cashing in on Climate Delay - Big Tech's Role in Greenwashing the Fossil Fuel Industry" at www.stopfundingheat.info/greenwashing


    Check out similar campaigns based on the same theory of change as Stop Funding Heat:

    Stop Funding Hate https://stopfundinghate.info/

    Check My Ads https://checkmyads.org/

    Sleeping Giants https://twitter.com/slpng_giants

    The Telegraph falsely blame UK climate policies for food shortages https://archive.is/DMmwe

    Fox News Offshore wind farms are devastating whale populations - mostly killed by boat strikes etc https://archive.is/DGvTN

    Daily Express implies without evidence that Ukraine invasion is due to UK net zero policies, and a relationship between Just Stop Oil and Putin https://archive.is/pNobn

    Tesco accused of greenwashing over biodegradable teabags https://www.theguardian.com/environment/2023/feb/28/tesco-accused-of-greenwashing-over-biodegradable-teabags

    The various fallacies of climate misinformation https://crankyuncle.com/a-history-of-flicc-the-5-techniques-of-science-denial/

    Telegraph cherry picking biomass element of net zero policy https://archive.is/TP80l

    Protonmail remove ads from Sun article https://twitter.com/stopfundingheat/status/1496134888273109002

    Ducks: Two Years in the Oil Sands by Kate Beaton https://uk.bookshop.org/p/books/ducks-two-years-in-the-oil-sands-kate-beaton/7014994

    Katherine Hayhoe talk about climate change https://www.youtube.com/watch?v=-BvcToPZCLI

  • Welcome to episode 6! Today we speak to Josh Gabbattis at Carbon Brief about climate misinformation in the UK media - who's writing it, and what does it say?

    The Stop Funding Heat podcast is produced by Stop Funding Heat. Read our latest report "Cashing in on Climate Delay - Big Tech's Role in Greenwashing the Fossil Fuel Industry" at www.stopfundingheat.info/greenwashing

    Thanks to our guest today, Josh Gabbatiss! You can find him on Twitter at www.twitter.com/josh_gabbatiss

    Sign up to Carbon Brief's newsletter at https://www.carbonbrief.org/


    Costa Del Snow headline in the Daily Mail https://archive.is/o4f6A

    Dale Vince says greenwashing is good (it's not) https://www.cnbc.com/2023/02/02/greenwashing-is-a-good-thing-according-to-one-renewable-energy-tycoon.html

    Shell's "green investment" actually supporting fossil gas https://www.globalwitness.org/en/campaigns/fossil-gas/shell-faces-groundbreaking-complaint-misleading-us-authorities-and-investors-its-energy-transition-efforts/

    How UK newspapers changed their minds about climate change since 2011 https://interactive.carbonbrief.org/how-uk-newspapers-changed-minds-climate-change/

    Carbon Brief's database of newspaper editorials since 2011 https://www.carbonbrief.org/editorials-where-uk-newspapers-stand-on-climate-change-and-energy/

    Studies on discourses of climate delay. The new climate misinformation? Global Sustainability journal https://www.cambridge.org/core/journals/global-sustainability/article/discourses-of-climate-delay/7B11B722E3E3454BB6212378E32985A7

    A rise in support for fracking in 2022, based on the Department of Business, Energy and Industrial Strategy's Public Attitudes Tracker https://www.gov.uk/government/collections/public-attitudes-tracking-survey

    You're more likely to believe climate misinformation if you read certain UK papers. Results from Climate Action Against Disinformation survey https://caad.info/report/the-impacts-of-climate-disinformation-on-public-perception-2/

    The Sun's headline from 2013: "Get rid of the green crap" https://archive.is/W9AV1

    Meanwhile cutting that "green crap" in the last 10 years has added £2.5 billion to our energy bills. https://www.carbonbrief.org/analysis-cutting-the-green-crap-has-added-2-5bn-to-uk-energy-bills/

    Latest tranche of onshore wind projects over will be nine times cheaper than fossil gas https://www.carbonbrief.org/analysis-record-low-price-for-uk-offshore-wind-is-four-times-cheaper-than-gas/

  • エピソードを見逃しましたか?


  • Welcome to episode 5! Today we speak to Barnaby Pace at Global Witness about the real world impacts of fossil fuel information and influence campaigns, spotlighting in particular last year's global climate negotiations, COP27.

    The Stop Funding Heat podcast is produced by Stop Funding Heat: www.stopfundingheat.info

    Read our latest report "Cashing in on Climate Delay - Big Tech's Role in Greenwashing the Fossil Fuel Industry" at www.stopfundingheat.info/greenwashing

    Thanks to our guest today, Barnaby Pace! Find him on twitter at twitter.com/barnabypace


    Global Witness's report on fossil fuel lobbyists at COP27 https://www.globalwitness.org/en/press-releases/over-100-more-fossil-fuel-lobbyists-last-year-flooding-crucial-cop-climate-talks/

    Natural gas enters EU taxonomy as potentially green energy https://www.europarl.europa.eu/news/en/press-room/20220701IPR34365/taxonomy-meps-do-not-object-to-inclusion-of-gas-and-nuclear-activities

    A Crack In The Shell report https://www.ciel.org/reports/a-crack-in-the-shell/

    Head of UAE state oil company named as president of COP28 https://www.bbc.com/news/world-middle-east-64269436

    Fossil Free Politics coalition https://www.fossilfreepolitics.org/

    Conflict of interest background at COP27 from Corporate Accountability https://corporateaccountability.org/resources/primer-conflicts-of-interest-at-the-unfccc/

    Conflict of interest background in European Parliament from Corporate Europe Observatory https://corporateeurope.org/sites/default/files/new_code_old_conduct_report.pdf

    Climate town videos https://www.youtube.com/channel/UCuVLG9pThvBABcYCm7pkNkA

  • Hello! Stop Funding Heat is back with four brand new episodes all about climate misinformation. In this episode we speak to Silvia Pastorelli of Greenpeace. We discuss the growing movement asking, isn't it time we banned greenwashing adverts, just like we did with tobacco?

    The Stop Funding Heat podcast is produced by Stop Funding Heat: www.stopfundingheat.info

    Read our latest report "Cashing in on Climate Delay - Big Tech's Role in Greenwashing the Fossil Fuel Industry" at www.stopfundingheat.info/greenwashing

    Thanks to our guest today, Silvia Pastorelli! Read about the protest that took place at Leutzerath here: https://www.theguardian.com/artanddesign/2023/jan/24/eviction-lutzerath-village-destroyed-coalmine-a-photo-essay


    Ryanair is the first non-coal company to enter top 10 emitters list in the EU https://www.theguardian.com/business/2019/apr/01/ryanair-new-coal-airline-enters-eu-top-10-emitters-list

    Hyundai: "I expect you to save our planet" real advert https://adsofbrands.net/en/ads/hyundai-expecting-generation-one-2/13614

    Toyota spoof advert: "Let's ruin everything" advert https://twitter.com/BrandalismUK/status/1614888011765846016

    Exxon made breathtakingly accurate predictions about global warming decades ago. Article in Science https://www.science.org/doi/10.1126/science.abk0063

    Measuring the CO2 impact of adverts for cars and airlines, by Badvertising https://www.badverts.org/latest/new-report-advertising-climate-chaos-measuring-the-co2-emissions-associated-with-adverts-for-cars-amp-airlines

    5 'supermajor' oil companies spend $750 million per year on climate-related communication activities https://influencemap.org/report/Big-Oil-s-Agenda-on-Climate-Change-2022-19585

  • In the final episode of our pilot run, we flip the script as Aggy interviews Sean on his research regarding climate misinformation on Facebook. Then Aggy speaks to Jennie King about the “war room”, where a team of analysts was working round the clock to combat climate misinformation live during COP26.

    The Stop Funding Heat podcast is produced by Stop Funding Heat: www.stopfundingheat.info

    Thanks to our guests today! Find them at https://www.isdglobal.org/


    On The Back Burner report - building the case around Facebook's spread of climate misinformation: https://bit.ly/33fgcEu

    In Denial report - comprehensive report on how much climate misinformation there is on Facebook: https://bit.ly/3HIlA6m

    Daily Express removed an article citing Naomi Seibt SFH site: https://bit.ly/2NXVULj

    Advertisers pulled their money from GB News: https://bit.ly/3vqVrFa

    Climate change already causing 150,000 deaths annually: https://bit.ly/3spAn02

    Why did we look at Facebook? Facebook has 2.91 billion monthly users: https://bit.ly/3hqeJm1

    More about Facebook’s Climate Science Center - like feeding someone poison then giving them a brochure about vegetables: http://archive.is/Pfees

    Facebook Papers leak - information about staff conversations: https://bit.ly/3JZSYFS

    Facebook allege that data in Stop Funding Heat report is wrong, despite it being their own data: https://bit.ly/35DvGH6

    More about the COP26 war room: https://n.pr/3IwnmaE

    The final report from the war room is still pending, but we will share it out on our social channels as soon as it’s ready!

    False claim that COP26 was running on diesel: https://reut.rs/36Q5wkY

    “Grey speech” of delayism is becoming more common in climate misinformation culture wars: https://lat.ms/3tjpKei

    Not Sure About That - I’m a Celebrity Get Me Out Of Here to be held in Wales to combat climate change: https://bbc.in/3HutBdB

    Not Sure About That - Ant and Dec poke fun at Downing Street Christmas party: https://bit.ly/3prjrV7

  • Contrary to popular belief, it’s not just your crazy relative spreading falsehoods online. In part 2 of our 3-part series, Sean and Aggy uncover where climate misinformation comes from - and why is it put out there in the first place?

    The Stop Funding Heat podcast is produced by Stop Funding Heat: www.stopfundingheat.info

    Thanks to our guests today! Find them at https://desmog.com/ and https://influencemap.org/


    We do our best to reference as many of the conversation points we cover in our interviews. If there’s something missing, please do get in touch at [email protected]

    For an interesting look at how the tobacco industry’s tactics are mirrored by fossil fuel industries, check out this BBC podcast https://bbc.in/3uYlqDI

    Climate gate - debunked: https://bit.ly/3oY7SVg

    2021’s Counter-COP summit run by Heartland Institute, as reported by Channel 4 https://bit.ly/3sUHtJ7

    Brexit climate denier map: https://bit.ly/34K3get

    Monsanto hiring firms to target journalists and activists: https://bit.ly/3sUHqwV

    Majority of UK want a net zero referendum - debunked: https://bit.ly/3gV5UQK

    Climate denier ads paid for by Centre for Brexit Policy: https://bit.ly/3s1MVKE

    InfluenceMap found 25,000 ads from 25 entities seen over 430 million times in 2021 https://bit.ly/3JDXj1c

    Ballot Measure 1 to increase fossil fuel taxes in Alaska falls https://bit.ly/3H1KKeH

    Climate Action Tracker https://climateactiontracker.org/

    European Citizens Initiative to ban fossil fuel ads like with tobacco https://banfossilfuelads.org/

    Science Museum strikes new deal with fossil fuel company Adani https://bit.ly/3BtZba9

    Fossil fuel companies have spent $1 billion on climate brand building in just 4 years https://bit.ly/3v0XbVI

    “Japan Climate Leaders Partnership” successfully lobbies Japanese government to set more ambitious climate goals https://bit.ly/3oTTo8L

    Frackfeed is still offline at time of launch https://www.frackfeed.com/

    Not Sure About That - Executives from oil companies refuse to pledge not to spend money to oppose efforts to reduce climate change

    Not Sure About That - Oil companies hearing - will not do anything about their climate misinformation: https://nyti.ms/3LVsLu7

    Not Sure About That - “William Shatner did not go to space”: https://bit.ly/3LJA340

    Not Sure About That - Concrete can grow: https://bit.ly/3JCBRK9

    Not Sure About That - Boris Johnson calls Net Zero by 2050 “heroic” https://bit.ly/3LMbWBJ

  • In the first of our three-part series we discuss a fascinating theory of change - can you influence what's published online by talking to directly to those that fund it - the advertisers?

    The Stop Funding Heat podcast is produced by Stop Funding Heat: www.stopfundingheat.info

    Thanks to our guests today! Find the Conscious Advertising Network and their manifestos at https://www.consciousadnetwork.com/

    Find CheckMyAds at www.checkmyads.org and become a "Checkmate" at https://checkmyads.org/membership/

    We do our best to reference as many of the conversation points we cover in our interviews. If there’s something missing, please do get in touch at [email protected]

    Not Sure About That - Is Coral Improving in the Great Barrier Reef? https://climatefeedback.org/claimreview/coral-cover-great-barrier-reef-improved-2021-but-doesnt-mean-reef-growing-quickly-contrary-to-daily-wire/

    Not Sure About That - No, Electric Vehicles Are Not 7 Times More Expensive Than Petrol Equivalents https://climatefeedback.org/claimreview/electric-cars-arent-seven-times-more-expensive-than-gasoline-powered-cars-as-claimed-on-facebook/

    Not Sure About That - Patrick Moore’s graph makes no sense https://archive.is/2Jqjr

    Fake news travels six times faster than the truth on Twitter - Harvard Study - https://www.science.org/doi/full/10.1126/science.aap9559

    Vice asks ad industry to re-think LGBTQ blacklists https://www.thedrum.com/news/2018/10/15/vice-asks-industry-rethink-blacklists-lgbtq-and-important-issues-are-avoided

    70% of climate safe content in unmonetized - appears in Change The Narrative report via CHEQ Inc and Media Bounty https://docs.google.com/presentation/d/1I_KDqD4vBylcMz39Rk3107gAhl5IWQk9AY-BnUZTfVE/edit#slide=id.p

    The Times - Advertising funding terrorist content (2017) https://www.thetimes.co.uk/article/big-brands-fund-terror-knnxfgb98

    Google introduces demonetization of climate misinformation content https://support.google.com/google-ads/answer/11221321?hl=en

    WARC Guide to Conscious Media Investment - Explainer https://www.warc.com/newsandopinion/opinion/conscious-media-investment-the-moral-and-commercial-imperative/4391

    The Sleeping Giants campaign https://twitter.com/slpng_giants